Message from @AH-64

Discord ID: 697383021954990090

2020-04-07 22:05:09 UTC  

They got to keep sacrificing children for their master Moloch

2020-04-07 22:07:46 UTC  

BASED texas

2020-04-07 22:08:41 UTC  

Oh fail sorry misread the tweet

2020-04-07 22:09:21 UTC  

I thought they wanted to found abortions.

2020-04-07 22:09:41 UTC  

Thats great news

2020-04-07 23:13:20 UTC  

Potatoes beat grain.

2020-04-07 23:13:58 UTC  

Potatoes are miracle food

2020-04-07 23:14:09 UTC  

Potatoes go with everything.

2020-04-07 23:14:33 UTC  

They especially go well with more potatoes.

2020-04-07 23:16:06 UTC  

ok Irish

2020-04-08 02:03:46 UTC  


2020-04-08 02:03:49 UTC  


2020-04-08 02:03:53 UTC  


2020-04-08 04:29:00 UTC  


2020-04-08 04:29:19 UTC  

Man, this remake of The Stand is so bizarre and unrealistic

2020-04-08 09:49:17 UTC  

I'll keep this short, because I think I said all I had to say yesterday, and reiterating our arguments won't do any good. There's this bit I want to comment on:
>Do you know what that means? They are admitting to the fact that these people are not white but since these Arabs maintained Christianity in there heavily Islamic homeland's they are gotten the "honorary" status.
I know that it implies they aren't white per se, but it also means they'd like them to be white, because of our shared religion (and thus culture). You don't give an honorary title to someone completely unworthy of the real title. You might name someone an honorary general if he has shown himself a capable commander, but stands outside the military hierarchy, for example. If you give it to someone who never had combat experience and never saw a military in his life, that would be odd (I suspect honorary degrees from universities work just that way, but my point stands, because the practice is odd). An honorary title is like an allegory to an actual title.

Granted, the fact they're called "honorary whites" does mean they're not "actual whites". It does suggest that there is more to whiteness than genotype or phenotype, however. Now, you admitted as much now, and that is pretty much what I wanted: For you (not you personally, but the people who commented here) to

That brings us to what I see as the *real* problem with ethnocentrism: If ethnicity is as multicausal as it gets, stemming from no less than five underlying factors, then I don't see how you can determine ethnicity non-arbitrarily, and that, in turn, means all your categories are arbitrary.

2020-04-08 09:49:31 UTC  

Not so short after all, my bad.

2020-04-08 09:51:09 UTC  

It is not just that Iranians are "blue" and Scots are "red", and that there is a spectrum running from Iranians to Scots, but that you have five different, non-commensurate factors by which you could construct either point on the spectrum as well as the spectrum itself.

2020-04-08 09:53:08 UTC  

The reason why the obvious cases are so clear that you can use them to lead my argument ad absurdum is that there, you only have to look at genotype and phenotype, two factors extremely closely linked. This eliminates all arbitrariness. I am talking of the cases of comparing negroes and any european race, or, for that matter, any european race and australian aborigines. Here, the genetic and phenotypical differences alone are sufficient to construct the spectrum.

2020-04-08 09:54:05 UTC  

In other words, you use two methods for determining ethnicity, one for the groups with extremely obvious geno- and phenotypical differences, and one for the groups where that is not the case.

2020-04-08 10:02:10 UTC  

Then don't complain about him burning down churches tbqh

2020-04-08 10:03:17 UTC  

what part of its ok when we do it dont people understand

2020-04-08 10:09:36 UTC  

When your superstitions enslave you to a tree, the christian lumberjacks will free you.

What follows is calculated results that someone left in the text.
Relaxed crystal structures (computed, from a machine-learned potential, ±0.05 eV/atom)

### CoH16C4N2Cl4
Space group P2_1/c (No. 14), 108 atoms in the conventional cell
Cell: a = 8.280 Å, b = 11.376 Å, c = 15.426 Å, β = 122.27 °
Co ×4 at 0.2471 0.8010 0.4167; neighbours 4 Cl at 2.25–2.29 Å
H ×4 at 0.3735 0.9235 0.1922; neighbours 1 C at 1.09 Å
H ×4 at 0.2481 0.4855 0.7324; neighbours 1 C at 1.08 Å
H ×4 at 0.5486 0.0842 0.3692; neighbours 1 N at 1.03 Å
H ×4 at 0.0464 0.3289 0.4804; neighbours 1 C at 1.09 Å
H ×4 at 0.9644 0.6858 0.0690; neighbours 1 C at 1.09 Å
H ×4 at 0.0994 0.6982 0.6545; neighbours 1 C at 1.09 Å
H ×4 at 0.8191 0.7389 0.6555; neighbours 1 N at 1.03 Å
H ×4 at 0.4714 0.4402 0.1247; neighbours 1 N at 1.02 Å
H ×4 at 0.9172 0.9604 0.1842; neighbours 1 C at 1.09 Å
H ×4 at 0.7246 0.9036 0.3083; neighbours 1 C at 1.09 Å
H ×4 at 0.1578 0.4947 0.0811; neighbours 1 C at 1.09 Å
H ×4 at 0.3205 0.2810 0.4705; neighbours 1 N at 1.03 Å
H ×4 at 0.3863 0.4199 0.6884; neighbours 1 C at 1.09 Å
H ×4 at 0.7812 0.9845 0.0491; neighbours 1 C at 1.09 Å
H ×4 at 0.6634 0.5518 0.6142; neighbours 1 C at 1.09 Å
H ×4 at 0.7377 0.4411 0.7946; neighbours 1 C at 1.09 Å
C ×4 at 0.6253 0.5055 0.2713; neighbours 3 H at 1.08 Å, 1 N at 1.48 Å
C ×4 at 0.2747 0.0105 0.6607; neighbours 3 H at 1.09 Å, 1 N at 1.48 Å
C ×4 at 0.2093 0.0656 0.8882; neighbours 3 H at 1.09 Å, 1 N at 1.48 Å
C ×4 at 0.0326 0.2794 0.4165; neighbours 3 H at 1.09 Å, 1 N at 1.48 Å
N ×4 at 0.5435 0.4943 0.8346; neighbours 2 H at 1.02 Å, 2 C at 1.48 Å
N ×4 at 0.8044 0.8076 0.0944; neighbours 2 H at 1.03 Å, 2 C at 1.48 Å
Cl ×4 at 0.0446 0.2192 0.1789; neighbours 1 Co at 2.25 Å
Cl ×4 at 0.3953 0.7653 0.0812; neighbours 1 Co at 2.28 Å
Cl ×4 at 0.5542 0.2581 0.6364; neighbours 1 Co at 2.29 Å
Cl ×4 at 0.2243 0.5002 0.9103; neighbours 1 Co at 2.27 Å
Volume 307.1 Å³ per formula unit, formation energy -0.448 eV/atom

### Sr2H3I
Space group P-3m1 (No. 164), 6 atoms in the conventional cell
Cell: a = 4.187 Å, c = 7.586 Å
Sr ×2 at 0.6667 0.3333 0.1793; neighbours 7 H at 2.43–2.77 Å, 3 I at 3.43 Å
H ×1 at 0.0000 0.0000 0.0000; neighbours 6 Sr at 2.77 Å
H ×2 at 0.6667 0.3333 0.8549; neighbours 4 Sr at 2.43–2.46 Å
I ×1 at 0.0000 0.0000 0.5000; neighbours 6 Sr at 3.43 Å
Volume 115.2 Å³ per formula unit, formation energy -1.003 eV/atom
Same arrangement of atoms: Ca2H3Br

### CdN4Br6
Space group P-1 (No. 2), 22 atoms in the conventional cell
Cell: a = 7.973 Å, b = 8.101 Å, c = 8.732 Å, α = 66.47 °, β = 84.93 °, γ = 83.43 °
Cd ×1 at 0.5000 0.5000 0.5000; neighbours 6 N at 2.29–2.52 Å
Cd ×1 at 0.0000 0.0000 0.0000; neighbours 2 N at 2.13 Å, 4 Br at 2.97–3.17 Å
Br ×2 at 0.8633 0.4061 0.2307; neighbours 1 N at 1.85 Å
Br ×2 at 0.2421 0.9171 0.3172; neighbours 2 N at 1.74–1.89 Å
Br ×2 at 0.3476 0.1714 0.8588; neighbours 1 N at 1.93 Å, 1 Cd at 3.17 Å
Br ×2 at 0.7776 0.3414 0.8596; neighbours 1 N at 1.88 Å, 1 Cd at 2.97 Å
Br ×2 at 0.8292 0.7459 0.4695; neighbours 1 N at 1.92 Å
Br ×2 at 0.4147 0.8458 0.7016; neighbours 1 N at 1.85 Å
N ×2 at 0.0928 0.0687 0.1867; neighbours 1 Br at 1.74 Å, 1 Cd at 2.13 Å
N ×2 at 0.3628 0.6267 0.7063; neighbours 2 Br at 1.85 Å, 1 Cd at 2.52 Å
N ×2 at 0.7468 0.3285 0.6536; neighbours 2 Br at 1.88 Å, 1 Cd at 2.44 Å
N ×2 at 0.6131 0.7735 0.3772; neighbours 2 Br at 1.92 Å, 1 Cd at 2.29 Å
Volume 256.6 Å³ per formula unit, formation energy 1.066 eV/atom

* * *

Relaxed crystal structure (±0.7 kcal/mol per atom)

Cu2HgI4
Space group P1 (No. 1), 14 atoms in the conventional cell

2020-04-08 10:10:16 UTC  

What about trees and churches tho

2020-04-08 10:10:41 UTC  

What’s wrong with liking them both

2020-04-08 10:18:05 UTC  

Honorary whites is a stupid concept Hitler came up with because of racial mysticism (Aryans good, therefore good people honorary Aryans). At the very least the 5 classical races of anthropology objectively exist (look at the K5 best fit cluster thingy), whether or not you decide to split up Caucasians into "old" Caucasians and Europeans is a different matter

2020-04-08 10:21:06 UTC  

I’d say there’s more than 5 tbh

2020-04-08 10:21:50 UTC  

Even aryans can be classed into three groups now between the western the Iranic and Indic

2020-04-08 10:26:17 UTC  

I agree that Caucasians could and should be subdivided

2020-04-08 10:26:39 UTC  

Same with Africans because there's a shitload of heterogeneity within Africans

2020-04-08 10:26:57 UTC  

Nilotes and the Khoi San have very little in common

2020-04-08 11:14:21 UTC  

Hey all where is best to post a longer article I've written regarding “The dissident right needs to adapt” stream?

2020-04-08 11:14:47 UTC  

article reccomendations

2020-04-08 11:14:57 UTC  

or just here in gneeral

2020-04-08 11:15:08 UTC  


2020-04-08 11:16:43 UTC  

Hello all,

Long time listener first time caller…

I just listened to “The dissident right needs to adapt” stream, I actually thought it was very good. I’ve been into the dissident right scene for several years and only started to start to chime into the conversation recently. Due to the lockdown tentatively started youtubing, just going on streams atm… have another unrelated YT channel I run my own film production company outside of my real job offshore/subsea electrical control systems.

I’ve always admired Endeavour as he is more grounded than some other online commentators. So joined this discord server, wrapping my head round discord as I’ve just started using it, so a total noob with discord in all honesty.

Regarding the state of the dissident right, it does need to change. We have similar outcomes we want to see, deep down we all want change in the areas of mass migration, the return of industry and turning around the decay of the west. The political solution to this needs to be tangible and based in reality not a right wing wet dream…

I’m Scottish and while my country is a SJW fantasyland atm, I think that is going to change. We have dankula and woes in Scotland, while woes is far further to the right. Dankula has become far more accepted in the wider cultural sphere. Woes is still a political oddity in Scotland all honesty, only really known in these circles.

I know what I’m going to say will ruffle a few feathers but I think honesty is key to a wider political impact. Mark Collett is equivalent to Richard Spencer, a political hate figure even in centrist circles. These people probably do more damage to the movement than help it. I do understand they have stuck their necks out and respect them for it. I believe in free speech for all. While in the US you guys have that luxury in Europe it's not the case with hate speech laws.

2020-04-08 11:17:38 UTC  

Neo nazism does not wash with the British electorate, fact. Even with the issues about revisionism and over representation of Jews in positions of power. It’s politically toxic here, the spirit of British nationalism is deeply tied into the world wars. Its such a mind fuck to get the Brtish public to do a 180 on this it just wont happen when our grandfathers fought and died, to say their deaths were based on a lie is such a mental backflip its just not gonna happen. Even in the post Iraq mindset.

Furthermore, if anyone has been watching the patriotic alternative speeches I was really disappointed. The only one that truly stood out was “secret sources” well worth a watch. I feel Mark comes across as insincere, woes turned into a MIGTOW and laura towler chuckling about deporting british citizens. This was a fucking disaster for the movement. This is exactly the kind of thing which will crush the movement, it gives our enemies more ammo. The only reason this didn't get picked up in the media was due to covid.

People in the movement are fantastis, Mark talking about how he “doesn't want statues built for him” who comes out with shit like that!? Or Richard Spencer demanding in a recent stream that “We must have power” while having a few hundred watching his streams. Let’s get fucking real here...

This is too big an issue to be left to irrational voices, too much is at stake for the movement itself to be crushed by unrealistic expectations of what is possible. The issues surrounding degeneracy is alienating young people and turning them off to our cause. I’m not trying to black pill people here, but I hope its a wake up call to reasonable minds willing to discuss this civilly.

Like I say I’ve started YT and willing to come stream with anyone that wants to talk about anything rationally and honestly. I’m not looking for drama, but being honest and open to the future of the movement, it is critical.

Hope this has been insightful,

Kind regards,
